Who I am

I don’t remember one day that I haven’t designed, built, wrote or created anything since I was a child. When I finished high school in Naples I enrolled in law by my father’s will; ended with a burnout and a sabbatical year to find myself.


In 1990 I enrolled in the graphic design course at the IED in Rome; it was the closest I could get to art. In hindsight I would have chosen illustration. During this buzzing period, in summer and winter vacations I worked in South Tyrol in bars and hotels, where I got to know the crazy wood sculptors from Alto Adige and learned to disavow the precious Neapolitan slowness.

Over the years I chased and brushed against art a thousand times, almost always self-taught and hiccuping, continually distracted from an almost always complicated and feverish life, with mixed results; this is my visionary site at the time, now archived.


I have been and am a freelance graphic designer for interzona design, and I founded a blog and then a non-profit association for awareness eating called il pasto nudo, born with the aim of open your eyes to those who want it, officially on the world of food, unofficially by exit Matrix.

On the threshold of fifty years I accidentally stumbled upon embroidery art, initially to decorate vintage aprons for a dear friend and stylist, then I became more and more stubborn, until I found myself experimenting and working at least two or three hours every day with needles, vintage fabrics and organic cotton threads mounted on wooden bobbins that I get through Etsy from Germany.

Pasted in at this point: a table of results
~~~
Crystal structure (computed, from a machine-learned potential, ±0.05 eV per atom)

DyTaOs2
Space group Fm-3m (No. 225), 16 atoms in the conventional cell
Cell: a = 6.510 Å
Dy ×4 at 0.5000 0.5000 0.5000; neighbours 8 Os at 2.82 Å, 6 Ta at 3.25 Å, 12 Dy at 4.60 Å
Ta ×4 at 0.5000 0.5000 0.0000; neighbours 8 Os at 2.82 Å, 6 Dy at 3.25 Å
Os ×8 at 0.7500 0.2500 0.2500; neighbours 4 Ta at 2.82 Å, 4 Dy at 2.82 Å, 6 Os at 3.25 Å
Volume 69.0 Å³ per formula unit, formation energy -0.85 eV per formula unit
Same arrangement of atoms: NpRh2In, LiThRh2, LuPaOs2, HoCu2In

* * *

Crystal structures (±0.07 eV/atom)

### CaAu2Zn
Space group Pmm2 (No. 25), 4 atoms in the conventional cell
Cell: a = 3.556 Å, b = 4.701 Å, c = 5.104 Å
Ca ×1 at 0.5000 0.0000 0.9714; neighbours 8 Au at 3.10–3.12 Å, 4 Zn at 3.33 Å, 2 Ca at 3.56 Å
Zn ×1 at 0.0000 0.5000 0.2750; neighbours 4 Au at 2.53–2.58 Å, 4 Ca at 3.33 Å
Au ×1 at 0.0000 0.0000 0.4736; neighbours 2 Zn at 2.56 Å, 2 Au at 2.82 Å, 4 Ca at 3.10–3.12 Å
Au ×1 at 0.0000 0.5000 0.7801; neighbours 2 Zn at 2.53–2.58 Å, 2 Au at 2.82 Å, 4 Ca at 3.10 Å
Volume 85.3 Å³ per formula unit, formation energy -0.410 eV/atom

### RbTmW2O8
Space group P2_1/c (No. 14), 48 atoms in the conventional cell
Cell: a = 8.826 Å, b = 10.169 Å, c = 7.874 Å, β = 98.65 °
Rb ×4 at 0.5143 0.2148 0.0758; neighbours 10 O at 2.76–3.56 Å
Tm ×4 at 0.0642 0.7735 0.0214; neighbours 8 O at 2.21–2.75 Å
W ×4 at 0.2258 0.0133 0.2860; neighbours 6 O at 1.73–2.40 Å
W ×4 at 0.1651 0.4862 0.1786; neighbours 6 O at 1.72–2.65 Å
O ×4 at 0.0092 0.3910 0.2562; neighbours 2 W at 1.86–2.40 Å, 2 Tm at 2.29–2.75 Å
O ×4 at 0.4001 0.0893 0.3488; neighbours 1 W at 1.73 Å, 2 Rb at 2.76–2.81 Å
O ×4 at 0.1336 0.1204 0.1201; neighbours 1 W at 1.80 Å, 1 Tm at 2.21 Å, 1 Rb at 3.56 Å
O ×4 at 0.7268 0.3754 0.3402; neighbours 1 W at 1.80 Å, 1 Tm at 2.25 Å, 2 Rb at 2.97–3.06 Å
O ×4 at 0.3317 0.4092 0.2673; neighbours 1 W at 1.72 Å, 3 Rb at 2.98–3.54 Å
O ×4 at 0.2286 0.6016 0.9992; neighbours 2 W at 1.98–2.04 Å, 1 Tm at 2.30 Å, 1 Rb at 3.06 Å
O ×4 at 0.1562 0.6389 0.2954; neighbours 1 W at 1.81 Å, 2 Tm at 2.25–2.58 Å, 1 Rb at 3.03 Å
O ×4 at 0.0946 0.1035 0.4536; neighbours 3 W at 2.01–2.65 Å, 1 Tm at 2.25 Å
Volume 174.7 Å³ per formula unit, formation energy -2.715 eV/atom

### UMn2Si2
Space group I4/mmm (No. 139), 10 atoms in the conventional cell
Cell: a = 3.888 Å, c = 10.306 Å
U ×2 at 0.5000 0.5000 0.5000; neighbours 8 Si at 3.00 Å, 8 Mn at 3.23 Å, 4 U at 3.89 Å
Mn ×4 at 0.5000 0.0000 0.7500; neighbours 4 Si at 2.39 Å, 4 Mn at 2.75 Å, 4 U at 3.23 Å
Si ×4 at 0.0000 0.0000 0.6153; neighbours 1 Si at 2.38 Å, 4 Mn at 2.39 Å, 4 U at 3.00 Å
Volume 77.9 Å³ per formula unit, formation energy -0.522 eV/atom

### Mn2PO5
Space group Pnma (No. 62), 32 atoms in the conventional cell
Cell: a = 8.047 Å, b = 6.097 Å, c = 7.685 Å
Mn ×4 at 0.5000 0.0000 0.0000; neighbours 6 O at 1.89–2.16 Å
Mn ×4 at 0.8501 0.2500 0.1183; neighbours 5 O at 2.00–2.58 Å
P ×4 at 0.8159 0.7500 0.1698; neighbours 4 O at 1.50–1.55 Å
O ×4 at 0.9713 0.7500 0.0621; neighbours 1 P at 1.50 Å, 1 Mn at 2.00 Å
O ×8 at 0.7115 0.9582 0.1360; neighbours 1 P at 1.54 Å, 2 Mn at 2.01–2.10 Å
O ×4 at 0.3605 0.7500 0.1346; neighbours 1 P at 1.55 Å, 3 Mn at 2.16–2.58 Å
O ×4 at 0.4513 0.2500 0.1363; neighbours 3 Mn at 1.89–2.05 Å
Volume 94.3 Å³ per formula unit, formation energy -2.362 eV/atom

### RbAgSe4
Space group P2_12_12_1 (No. 19), 24 atoms in the conventional cell
Cell: a = 5.753 Å, b = 8.846 Å, c = 13.183 Å
~~~

Through this fascinating technique I am recovering the slowness that I had recklessly abjured, and I found the little girl who in an apartment in Via San Mandato in Naples learned from her grandmother seamstress to make the knot on cotton thread. I should say that circles close, but I believe much more in spirals.


Izn (Sonia Piscicelli) was born in Naples in 1968 and graduated in 1994 as Graphic Designer at IED, Rome.

She worked in Rome in several graphic studios before starting a freelance career (as Interzona) mainly in the artistic field in the areas of web design, photography and painting, also creating set designs and some experimental projects.

Her educational background includes oil painting, ceramic modeling and Raku technique, large-format photo collage, assemblage art, and collage art book creation, before finally coming to contemporary embroidery art in 2018.

  • in October 2003, she participated in the group show Intruders in Rome, conceived by Riccardo Znidarcic, at the private spaces of a well-known collector of historical authors, together with Lidia Bachis, Barbara Barbantini, Matteo Bosi and Marina Brasili, and in the group show States of body and mind, the Perform Arte contemporanea gallery, in Via del Torretto in La Spezia, curated by Enrico Formica, together with Luca D’Altri and Monika Grycko. The group show will also be shown again in La Spezia in November of the same year;
  • in July 2006, she participated in the group show PopArty, at Villa Palazzetti in Rome, via de’ Cessati Spiriti;
  • January to May 2023 che participates in the international group exhibition Appunti su questo tempo, at CasermArcheologica in Sansepolcro (Arezzo);
  • in April of the same year, one of her works was selected for the international group exhibition Xs Project II, at the Gina Morandini Galleria d’Arte Tessile Contemporanea in Maniago, Pordenone;
  • July through September she exhibits in the international group show Unclassifiable, at Artout Contemporary Artground in Todi (Perugia);
  • September 2023 she participates in Naturales Quaestiones. La cura, contemporary art installations and meeting with artists, in Bobbio (Piacenza);
  • in December of the same year, she participated in the international group exhibition Xs Project Roma, at the Studio B49 gallery in Rome;
  • February 2024 one of her works is selected for the group exhibition Animals, at Dama di Capestrano in Capestrano (L’Aquila);
  • in the same month she participates with another work in the international group show Logos, at Scd Studio space in Perugia;
  • in June of the same year, she was selected for the international contemporary art exhibition Verba Creant, at the Ernesto Balducci Library in Barberino di Mugello, Florence;
  • also in 2024, from September to December one of her installations was exhibited in the international contemporary art group show Radici, Metamorfosi, Mescolanze as part of the International Biennial of Contemporary Fiber Art, at the Valtopina Museum of Embroidery and Textiles, in Valtopina (Perugia).